goodereader i-pad

Apple has sold its 250th million IPOD they announced today during their product launch. It claims the new IPAD is more intimate then a phone or laptop. The Dataplan for the I-pad for 250 MB of Data is 14.99. The Unlimited plan for the I-Pad is 29.99. I-Pad is partnering with At&T to give free WI-FI access to the Hotspot. You can activate the Plans directly on the I-PAD you do not have to call a phone number. This is available in the US. All of the I-Pads are unlocked out of the box, so they can work with most carriers without any special codes. International data plans will be available in June 2010. The cost of the I-Pad will start at 499.99. The 3G model costs extra $130. I-Pads will be shipping everywhere in 60 days. The 3G models will be shipping in 90 Days.
The I-Pad comes with free accesseries such as a docking station that makes it look like a picture frame. It also comes with a case to protect it.

9.7 Inch screen, which is the size of the Kindle DX and it weighs 1.5 LBS It has 10 Hours of music. It has 16GB-64GB Flash Storage. It is powered by the 1ghz Apple A4 and has 1 month of standby life. Arsenic free, BFR-free, mercury free, PVC-free with a built in battery. The Screen resolution is 960×640.
Latest in wireless networking: WiFi 802.11n and Blutooth 2.1

Typing on the I-PAD is a dream to type on, it displays photos and does slideshows as well as showing a top of the line calender. It also does live satellite apps and GPS.
It has 2 modes, landscape and portriot mode. It is fully touchscreen.
It surfs the internet using the Safari web browser. When you check your email it can display allot of different formats such as PDF. When you use Email you can actually see the attachments within the email, it fits to form so you do not have to exit the email to see an attachment. It fully displays within the email itself.

For Photos You can flick through them with your finger or scrub through them with a bar at the bottom . For photographs you can do Geo-Tagging on them, so you can see the physical location of where you were when you took the photograph.

For music it has a built in IPOD. You can browse for music and see something that you like, and just tap on it and load it up.

In addition to music and videos you can listen to Podcasts via Itunes. You can watch movies in HD with a custom YOUTUBE application.

The Applications store has been running for a few years and has downloaded over 64 million apps. They built the IPAD to run ALL store applications right out of the box. You can run the applications in full screen as well.

For games such as first person shooters there is another new innovation, drawing a targetting box around enemies and firing on them simultaneously. They have made games for consoles and iPhone, but building for iPad is totally different. It’s like holding a high-def TV screen just inches from your face. Looking at live game experience with data from last April. Can navigate through games, pitch-tracker, shows trajectory of every pitch thrown from the perspective of the baseball player.
For Application developers Developers are gonna want to do the same thing. They have enhanced the iPhone SDK to support iPad development. Devs can go to today to get it and get going. SDK even includes iPad simulator.

The New York times claims the I-PAD is like holding a news paper in your hands. The IPAD is not just a great computer device but it acts as a Ereader. They compare the new I-PAD to the Amazonas Kindle. Amazon has done a great job of pioneering this, but. we’re going to stand on their shoulders and go step further. Apple has made a new application called ibook. The new Book store, fully integrated with the iBooks application. Five of the largest publishers in the world involved with iBooks. using this application you can get access to top charts, new york times, bestsellers. You can even preview the book before you buy it. Book downloads to your bookshelf (looks like a real bookshelf) where you can select it and read it.

[a data listing, not part of this text]
~~~
## Crystal structures (computed, ±0.03 eV/atom)

CsY2Cl7
Space group Pnma (No. 62), 40 atoms in the conventional cell
Cell: a = 13.066 Å, b = 6.928 Å, c = 12.601 Å
Cs ×4 at 0.5427 0.2500 0.3002; neighbours 12 Cl at 3.51–4.06 Å
Y ×4 at 0.7394 0.2500 0.9541; neighbours 7 Cl at 2.68–2.77 Å
Y ×4 at 0.7505 0.2500 0.6508; neighbours 7 Cl at 2.67–2.72 Å
Cl ×8 at 0.6782 0.0065 0.8009; neighbours 2 Y at 2.69–2.70 Å, 2 Cs at 3.62–4.06 Å
Cl ×8 at 0.6207 0.0091 0.0691; neighbours 2 Y at 2.67–2.70 Å, 1 Cs at 3.51 Å
Cl ×8 at 0.6303 0.0101 0.5354; neighbours 2 Y at 2.68–2.71 Å, 2 Cs at 3.56–3.59 Å
Cl ×4 at 0.8957 0.2500 0.8057; neighbours 2 Y at 2.72–2.77 Å, 2 Cs at 3.56 Å
Volume 285.1 Å³ per formula unit, formation energy -2.654 eV/atom

---

Cs2YbCl5
Space group Pnma (No. 62), 32 atoms in the conventional cell
Cell: a = 9.314 Å, b = 7.327 Å, c = 15.023 Å
Cs ×4 at 0.6676 0.7500 0.4161; neighbours 11 Cl at 3.51–4.36 Å
Cs ×4 at 0.9725 0.7500 0.7097; neighbours 10 Cl at 3.43–3.67 Å
Yb ×4 at 0.6810 0.7500 0.0664; neighbours 6 Cl at 2.52–2.68 Å
Cl ×4 at 0.5173 0.7500 0.2018; neighbours 1 Yb at 2.54 Å, 4 Cs at 3.51–3.71 Å
Cl ×8 at 0.8384 0.4930 0.1203; neighbours 1 Yb at 2.52 Å, 4 Cs at 3.55–3.65 Å
Cl ×4 at 0.7942 0.7500 0.9094; neighbours 1 Yb at 2.58 Å, 5 Cs at 3.43–4.36 Å
Cl ×4 at 0.5000 0.0000 0.0000; neighbours 2 Yb at 2.68 Å, 4 Cs at 3.65–3.81 Å
Volume 256.3 Å³ per formula unit, formation energy -2.468 eV/atom
~~~
Back to the text.

To turn pages you can tap pages, or drag them if you want, there are actual page animations. You can view books in Black and white or color, there can be video if the publisher wants. You can also can change font size to read, you can change the font itself.
There is also a new Application called iWork. iWork is a suite of apps that millions of customers on the Mac truly love. customers at home, schools, business, are able to create professional quality presentations, word processing docs, spreadsheets. There is a Completely new version of Keynoate designed specifically for the iPad.
Using iwork you can create great looking slideshows and presentations. You can also create lush animations into charts and spreadsheets. You can rotate photos by using your fingers, can mask images within Keynote… You can turn it horizontal and get a bigger keyboard if you want. You can view many spreadsheets in Numbers at once with tabs along the top.

Misc Things to know

For artists . “artists of all skill levels can produce countless paintings with their fingertips” This app is exactly the same on the iPad as it is on the iPhone, pretty much, except that it’s great to use a bigger screen.
For Itunes, iPad syncs over USB with iTunes running on your Mac or PC, exactly like an iPhone or iPod touch.
Every I-PAD has wireless WI-FI with 3G.

Editor-in-chief |

Michael Kozlowski is the editor-in-chief at Good e-Reader and has written about audiobooks and e-readers for the past fifteen years. Newspapers and websites such as the CBC, CNET, Engadget, Huffington Post and the New York Times have picked up his articles. He Lives in Vancouver, British Columbia, Canada.